You really should know this one thing, at least.
If you’re feeling alone, we hear you. We see you. We understand.
By we, I mean everyone with a heart, which is an awful lot of people. I mean rabbis, cantors, volunteers and employees of the Jewish community, and people throughout Wisconsin. Even your curmudgeonly newspaper editor. All of us.
We approach these High Holy Days thinking about you. We’re thinking about folks who are at higher risk of contracting COVID-19, living alone or with few people around. We’re thinking about overwhelmed young parents and overwhelmed adult children of older parents. We’re thinking about those of us who are most nervous, most isolated, most on their own.
/*
Geometry, computed (isolated molecules, Å, at the energy minimum)

**NC(=O)c1cnc(O)nc1[N+](=O)[O-], C5H4N4O4**

Rotational constants (GHz): 1.152, 0.739, 0.488

17
NC(=O)c1cnc(O)nc1[N+](=O)[O-] C5H4N4O4
H -2.4331 2.5608 -0.8549
O -2.0943 -0.0746 1.7651
H 1.1081 0.1577 -2.3012
N -0.9122 0.2380 1.8527
C 0.9706 -0.2595 -1.3132
C 0.0197 0.3207 -0.4678
C -0.7294 1.5062 -1.0030
C 1.5429 -1.7611 0.2672
O -0.2381 2.1575 -1.9054
H -2.4133 1.1472 0.1454
N -1.9258 1.7965 -0.4462
N 0.7127 -1.2823 1.1868
C -0.0208 -0.2674 0.7867
O 2.2682 -2.8075 0.6412
N 1.7227 -1.2959 -0.9700
O -0.4036 0.9052 2.7265
H 2.8257 -3.0416 -0.1099

**COC(=O)C/N=C(/CB(O)O)OC, C6H12BNO5**

Rotational constants (GHz): 1.258, 0.441, 0.397

25
COC(=O)C/N=C(/CB(O)O)OC C6H12BNO5
N 1.2518 0.4669 -0.1057
C 0.9428 1.8696 -0.3115
C -2.1080 1.3824 -2.3294
H 0.9529 2.4305 0.6224
C 0.4946 -0.1819 0.6871
H -0.9645 -0.7307 2.9310
H 0.8462 -1.7745 2.0479
B 1.9103 -2.3402 0.2114
H -2.1485 0.5060 2.4647
H 1.7031 2.2956 -0.9652
O -0.5263 0.4746 1.2873
O 2.0794 -3.6680 0.4832
C -1.4565 -0.2418 2.0932
C 0.7044 -1.6345 0.9725
O -0.9612 3.2177 -0.8672
H -2.8796 1.5820 -1.5900
H -2.3339 0.4811 -2.8873
O 2.7279 -1.7039 -0.6481
H -2.0259 2.2376 -2.9944
H 2.8216 -4.0266 -0.0077
H -0.2129 -2.1830 0.7413
H 2.4355 -0.7688 -0.6985
C -0.3974 2.1580 -0.9581
H -1.9990 -0.9783 1.5035
O -0.8568 1.1299 -1.6821
*/
The community is working the problem. This has surely been reflected in our recent coverage. We’ve also got a resources page in back of this edition that we’ve been updating and refining on a monthly basis, with help from throughout the Jewish community. For a digital version, visit the Milwaukee Jewish Federation resources page. Programming via Zoom abounds; see our Coming Events pages for a sampling.
Everyone is looking to connect and to make sense of this. Our pageviews for have gone through the roof. New print subscription requests keep rolling in. Rabbis keep telling me they’re seeing more people at services or events – virtually.
We are together in isolation. It’s the bright side of this experience. Others are living it with you. It’s a joint struggle to make the pandemic as safe and livable as possible.
And there’s an end in sight. In the distance, you can see it. Vaccines are on the way. Historically, pandemics subside. We find a way.
For these High Holy Days, we must hug one another virtually, by way of Zoom, FaceTime, phone calls or whatever risks you feel you can personally live with. From a distance, we can all send one another positive, uplifting thoughts.
Our part is to send you another Chronicle, including the annual High Holy Days section that we’re soon to start posting to the internet. It represents the hard work of our page designer, advertising salesperson, various writers and editors, and Hannah Feuer, a talented Northwestern University student who agreed to switch her summer internship to a remote experience when the world shut down. She’s been writing for us from Bethesda, Maryland.
We hope this edition provides you with at least a tiny sign of normalcy and of Jewish continuity. May it inform you, salve your isolation, and bring you some peace in some small way.
Rob Golub